Request:
Write out the line below that has "1.93 Å,".

Material:
____________
Relaxed crystal structure (calculated, machine-learned potential, ±0.03 eV/atom)

### Li3MnVP3O12
Space group P2_1 (No. 4), 80 atoms in the conventional cell
Cell: a = 8.454 Å, b = 8.552 Å, c = 12.057 Å, β = 91.61 °
Li ×2; neighbours 4 O at 1.92–2.08 Å
Li ×2; neighbours 4 O at 1.95–2.02 Å
Li ×2; neighbours 4 O at 1.92–1.98 Å
Li ×2; neighbours 4 O at 1.92–2.10 Å
Li ×2; neighbours 4 O at 1.96–2.11 Å
Li ×2; neighbours 4 O at 1.92–2.04 Å
Mn ×2; neighbours 6 O at 1.85–2.18 Å
Mn ×2; neighbours 6 O at 1.87–2.47 Å
V ×2; neighbours 6 O at 1.91–2.13 Å
V ×2; neighbours 6 O at 1.90–2.06 Å
P ×2; neighbours 4 O at 1.52–1.54 Å
P ×2; neighbours 4 O at 1.51–1.55 Å
P ×2; neighbours 4 O at 1.49–1.55 Å
P ×2; neighbours 4 O at 1.51–1.54 Å
P ×2; neighbours 4 O at 1.50–1.56 Å
P ×2; neighbours 4 O at 1.52–1.56 Å
O ×2; neighbours 1 P at 1.54 Å, 1 Li at 1.92 Å, 1 V at 1.97 Å
O ×2; neighbours 1 P at 1.54 Å, 1 Li at 1.95 Å, 1 V at 1.98 Å
O ×2; neighbours 1 P at 1.54 Å, 1 Li at 1.97 Å, 1 V at 1.99 Å
O ×2; neighbours 1 P at 1.54 Å, 1 V at 1.97 Å, 1 Li at 2.02 Å
O ×2; neighbours 1 P at 1.52 Å, 1 V at 1.91 Å
O ×2; neighbours 1 P at 1.51 Å, 1 V at 1.90 Å
O ×2; neighbours 1 P at 1.54 Å, 1 Li at 1.92 Å, 1 V at 2.04 Å
O ×2; neighbours 1 P at 1.55 Å, 2 Li at 1.95–2.10 Å, 1 V at 2.03 Å
O ×2; neighbours 1 P at 1.54 Å, 2 Li at 1.98–2.11 Å, 1 V at 2.06 Å
O ×2; neighbours 1 P at 1.52 Å, 1 Li at 1.92 Å, 1 V at 2.01 Å
O ×2; neighbours 1 P at 1.49 Å, 1 V at 1.97 Å
O ×2; neighbours 1 P at 1.55 Å, 2 Li at 1.96–2.08 Å, 1 V at 2.13 Å
O ×2; neighbours 1 P at 1.53 Å, 1 Li at 1.95 Å, 1 Mn at 1.95 Å
O ×2; neighbours 1 P at 1.54 Å, 1 Mn at 1.92 Å, 1 Li at 2.00 Å
O ×2; neighbours 1 P at 1.54 Å, 1 Mn at 1.99 Å, 1 Li at 2.02 Å
O ×2; neighbours 1 P at 1.55 Å, 1 Mn at 1.96 Å, 1 Li at 2.01 Å
O ×2; neighbours 1 P at 1.53 Å, 1 Mn at 1.87 Å
O ×2; neighbours 1 P at 1.52 Å, 1 Mn at 1.85 Å
O ×2; neighbours 1 P at 1.56 Å, 1 Mn at 1.93 Å, 2 Li at 2.03 Å
O ×2; neighbours 1 P at 1.56 Å, 1 Li at 1.94 Å, 1 Mn at 1.97 Å
O ×2; neighbours 1 P at 1.52 Å, 2 Li at 1.95–2.01 Å, 1 Mn at 2.18 Å
O ×2; neighbours 1 P at 1.51 Å, 1 Li at 1.92 Å, 1 Mn at 2.10 Å
O ×2; neighbours 1 P at 1.50 Å, 1 Mn at 2.04 Å
O ×2; neighbours 1 P at 1.53 Å, 2 Li at 1.96 Å, 1 Mn at 2.47 Å
Volume 217.9 Å³ per formula unit, formation energy -2.564 eV/atom

Relaxed crystal structure (±3 kJ/mol per atom)

Li6MnV3P6O24
Space group P-1 (No. 2), 80 atoms in the conventional cell
Cell: a = 8.430 Å, b = 8.476 Å, c = 12.508 Å, α = 105.88 °, β = 106.17 °, γ = 94.79 °
Li ×2 at 0.0230 0.9556 0.1253; neighbours 5 O at 2.18–2.45 Å
Li ×2 at 0.0077 0.9578 0.6266; neighbours 4 O at 2.06–2.37 Å
Li ×2 at 0.7166 0.2894 0.3793; neighbours 6 O at 2.05–2.39 Å
Li ×2 at 0.4885 0.4736 0.2594; neighbours 5 O at 2.07–2.30 Å
Li ×2 at 0.7020 0.2914 0.8703; neighbours 6 O at 2.01–2.46 Å
Li ×1 at 0.5000 0.5000 0.5000; neighbours 6 O at 2.16–2.41 Å
Li ×1 at 0.5000 0.5000 0.0000; neighbours 4 O at 2.11–2.16 Å
Mn ×2 at 0.9488 0.6274 0.6872; neighbours 6 O at 1.91–2.27 Å
V ×2 at 0.9426 0.6240 0.1836; neighbours 6 O at 1.93–2.13 Å
V ×2 at 0.6205 0.9444 0.4321; neighbours 6 O at 1.94–2.08 Å
V ×2 at 0.3782 0.0532 0.0677; neighbours 6 O at 1.93–2.10 Å
P ×2 at 0.7084 0.2933 0.1243; neighbours 4 O at 1.53–1.54 Å
P ×2 at 0.8598 0.6621 0.4356; neighbours 4 O at 1.50–1.56 Å
P ×2 at 0.6643 0.8679 0.1834; neighbours 4 O at 1.50–1.57 Å
P ×2 at 0.7122 0.2924 0.6249; neighbours 4 O at 1.53 Å
P ×2 at 0.8653 0.6615 0.9308; neighbours 4 O at 1.50–1.58 Å
____________

Reply:
O ×2; neighbours 1 P at 1.56 Å, 1 Mn at 1.93 Å, 2 Li at 2.03 Å